Request.
Write out the material below again, unchanged.

Material.
## Polymorphs of HfSb (calculated, from a machine-learned potential, ±0.3 kcal/mol)

a) Cmcm, 44.8 Å³ per formula unit, energy above the lowest 0.1 kcal/mol
   Hf: 5 Sb at 2.81–2.97 Å, 8 Hf at 3.33–3.79 Å
   Hf: 7 Sb at 2.91–3.07 Å, 7 Hf at 3.33–3.94 Å
   Sb: 7 Hf at 2.88–2.97 Å
   Sb: 6 Hf at 2.81–3.07 Å, 3 Sb at 3.20–3.24 Å

b) P2_13, 43.2 Å³ per formula unit, energy above the lowest 0.0 kcal/mol
   Hf: 7 Sb at 2.90–3.06 Å, 6 Hf at 3.43 Å
   Sb: 7 Hf at 2.90–3.06 Å

* * *

## Polymorphs of HfTiN2 (±0.6 kcal/mol)

A) P4/mmm, 42.5 Å³ per formula unit, relative energy 0.7 kcal/mol; a = 3.111 Å, c = 4.391 Å
   Hf (0.500, 0.500, 0.000): 6 N at 2.20 Å
   Ti (0.000, 0.000, 0.500): 6 N at 2.20 Å
   N (0.500, 0.500, 0.500): 2 Hf at 2.20 Å, 4 Ti at 2.20 Å
   N (0.000, 0.000, 0.000): 2 Ti at 2.20 Å, 4 Hf at 2.20 Å

B) R-3m, 42.2 Å³ per formula unit, relative energy 0.0 kcal/mol; a = 3.115 Å, c = 15.077 Å
   Hf (0.667, 0.333, 0.333): 6 N at 2.22 Å
   Ti (0.333, 0.667, 0.167): 6 N at 2.17 Å
   N (0.667, 0.333, 0.086): 3 Ti at 2.17 Å, 3 Hf at 2.22 Å

* * *

## Polymorphs of HfTiRu2

a) P4/mmm, 62.2 Å³ per formula unit, energy above the lowest 1.0 kcal/mol; a = 4.444 Å, c = 3.152 Å
   Hf (0.500, 0.500, 0.500): 8 Ru at 2.72 Å, 4 Ti at 3.14 Å, 2 Hf at 3.15 Å
   Ti (0.000, 0.000, 0.500): 8 Ru at 2.72 Å, 4 Hf at 3.14 Å, 2 Ti at 3.15 Å
   Ru (0.000, 0.500, 0.000): 4 Hf at 2.72 Å, 4 Ti at 2.72 Å, 6 Ru at 3.14 Å

b) P4/mmm, 62.1 Å³ per formula unit, energy above the lowest 0.0 kcal/mol; a = 3.143 Å, c = 6.289 Å
   Hf (0.000, 0.000, 0.000): 8 Ru at 2.76 Å, 4 Hf at 3.14 Å, 2 Ti at 3.14 Å
   Ti (0.000, 0.000, 0.500): 8 Ru at 2.68 Å, 4 Ti at 3.14 Å, 2 Hf at 3.14 Å
   Ru (0.500, 0.500, 0.261): 4 Ti at 2.68 Å, 4 Hf at 2.76 Å, 6 Ru at 3.01–3.28 Å

* * *

## Polymorphs of HfV2 (±7 meV/atom)

a) Fd-3m, 49.5 Å³ per formula unit, energy above the lowest 2 meV/atom
   Hf: 12 V at 3.04 Å, 4 Hf at 3.18 Å
   V: 6 V at 2.60 Å, 6 Hf at 3.04 Å
b) I2_12_12_1, 49.5 Å³ per formula unit, energy above the lowest 0 meV/atom
   Hf: 12 V at 2.92–3.14 Å, 4 Hf at 3.13–3.24 Å
   V: 6 V at 2.56–2.67 Å, 6 Hf at 2.92–3.14 Å
   V: 6 V at 2.48–2.67 Å, 6 Hf at 3.03–3.14 Å

* * *

## Polymorphs of HfVSi (±0.5 kcal/mol)

a) P4/nmm, 47.6 Å³ per formula unit, relative energy 0.0 kcal/mol; a = 3.653 Å, c = 7.130 Å; origin choice 2
   Hf (0.250, 0.250, 0.360): 5 Si at 2.70–2.79 Å, 4 V at 3.15 Å, 8 Hf at 3.26–3.65 Å
   V (0.250, 0.750, 0.000): 4 Si at 2.54 Å, 8 V at 2.58–3.65 Å, 4 Hf at 3.15 Å
   Si (0.250, 0.250, 0.752): 4 V at 2.54 Å, 5 Hf at 2.70–2.79 Å

b) Amm2, 47.1 Å³ per formula unit, relative energy 21.8 kcal/mol; a = 8.465 Å, b = 5.168 Å, c = 8.611 Å
   Hf (0.185, 0.000, 0.332): 7 Si at 2.93–3.00 Å, 5 V at 3.01 Å, 4 Hf at 3.09–3.13 Å
   Hf (0.311, 0.000, 0.668): 5 Si at 2.82–3.03 Å, 7 V at 2.97–3.04 Å, 4 Hf at 3.09–3.21 Å
   V (0.000, 0.000, 0.840): 6 Si at 2.48–2.56 Å, 6 Hf at 3.02 Å
   V (0.500, 0.236, 0.412): 4 V at 2.43–2.73 Å, 2 Si at 2.54 Å, 6 Hf at 2.97–3.01 Å
   V (0.500, 0.000, 0.168): 4 V at 2.43–2.59 Å, 2 Si at 2.53 Å, 6 Hf at 3.02–3.04 Å
   Si (0.261, 0.000, 0.992): 4 V at 2.53–2.56 Å, 6 Hf at 2.82–3.03 Å
   Si (0.000, 0.761, 0.591): 1 Si at 2.47 Å, 2 V at 2.48–2.54 Å, 6 Hf at 2.93–2.99 Å

* * *

## Polymorphs of HfW2

a) Fd-3m, 54.3 Å³ per formula unit, energy above the lowest 0.0 kcal/mol
   Hf: 12 W at 3.14 Å, 4 Hf at 3.28 Å
   W: 6 W at 2.68 Å, 6 Hf at 3.14 Å
b) Fmmm, 51.8 Å³ per formula unit, energy above the lowest 19.2 kcal/mol

Reply.
## Polymorphs of HfSb (calculated, from a machine-learned potential, ±0.3 kcal/mol)

a) Cmcm, 44.8 Å³ per formula unit, energy above the lowest 0.1 kcal/mol
   Hf: 5 Sb at 2.81–2.97 Å, 8 Hf at 3.33–3.79 Å
   Hf: 7 Sb at 2.91–3.07 Å, 7 Hf at 3.33–3.94 Å
   Sb: 7 Hf at 2.88–2.97 Å
   Sb: 6 Hf at 2.81–3.07 Å, 3 Sb at 3.20–3.24 Å

b) P2_13, 43.2 Å³ per formula unit, energy above the lowest 0.0 kcal/mol
   Hf: 7 Sb at 2.90–3.06 Å, 6 Hf at 3.43 Å
   Sb: 7 Hf at 2.90–3.06 Å

* * *

## Polymorphs of HfTiN2 (±0.6 kcal/mol)

A) P4/mmm, 42.5 Å³ per formula unit, relative energy 0.7 kcal/mol; a = 3.111 Å, c = 4.391 Å
   Hf (0.500, 0.500, 0.000): 6 N at 2.20 Å
   Ti (0.000, 0.000, 0.500): 6 N at 2.20 Å
   N (0.500, 0.500, 0.500): 2 Hf at 2.20 Å, 4 Ti at 2.20 Å
   N (0.000, 0.000, 0.000): 2 Ti at 2.20 Å, 4 Hf at 2.20 Å

B) R-3m, 42.2 Å³ per formula unit, relative energy 0.0 kcal/mol; a = 3.115 Å, c = 15.077 Å
   Hf (0.667, 0.333, 0.333): 6 N at 2.22 Å
   Ti (0.333, 0.667, 0.167): 6 N at 2.17 Å
   N (0.667, 0.333, 0.086): 3 Ti at 2.17 Å, 3 Hf at 2.22 Å

* * *

## Polymorphs of HfTiRu2

a) P4/mmm, 62.2 Å³ per formula unit, energy above the lowest 1.0 kcal/mol; a = 4.444 Å, c = 3.152 Å
   Hf (0.500, 0.500, 0.500): 8 Ru at 2.72 Å, 4 Ti at 3.14 Å, 2 Hf at 3.15 Å
   Ti (0.000, 0.000, 0.500): 8 Ru at 2.72 Å, 4 Hf at 3.14 Å, 2 Ti at 3.15 Å
   Ru (0.000, 0.500, 0.000): 4 Hf at 2.72 Å, 4 Ti at 2.72 Å, 6 Ru at 3.14 Å

b) P4/mmm, 62.1 Å³ per formula unit, energy above the lowest 0.0 kcal/mol; a = 3.143 Å, c = 6.289 Å
   Hf (0.000, 0.000, 0.000): 8 Ru at 2.76 Å, 4 Hf at 3.14 Å, 2 Ti at 3.14 Å
   Ti (0.000, 0.000, 0.500): 8 Ru at 2.68 Å, 4 Ti at 3.14 Å, 2 Hf at 3.14 Å
   Ru (0.500, 0.500, 0.261): 4 Ti at 2.68 Å, 4 Hf at 2.76 Å, 6 Ru at 3.01–3.28 Å

* * *

## Polymorphs of HfV2 (±7 meV/atom)

a) Fd-3m, 49.5 Å³ per formula unit, energy above the lowest 2 meV/atom
   Hf: 12 V at 3.04 Å, 4 Hf at 3.18 Å
   V: 6 V at 2.60 Å, 6 Hf at 3.04 Å
b) I2_12_12_1, 49.5 Å³ per formula unit, energy above the lowest 0 meV/atom
   Hf: 12 V at 2.92–3.14 Å, 4 Hf at 3.13–3.24 Å
   V: 6 V at 2.56–2.67 Å, 6 Hf at 2.92–3.14 Å
   V: 6 V at 2.48–2.67 Å, 6 Hf at 3.03–3.14 Å

* * *

## Polymorphs of HfVSi (±0.5 kcal/mol)

a) P4/nmm, 47.6 Å³ per formula unit, relative energy 0.0 kcal/mol; a = 3.653 Å, c = 7.130 Å; origin choice 2
   Hf (0.250, 0.250, 0.360): 5 Si at 2.70–2.79 Å, 4 V at 3.15 Å, 8 Hf at 3.26–3.65 Å
   V (0.250, 0.750, 0.000): 4 Si at 2.54 Å, 8 V at 2.58–3.65 Å, 4 Hf at 3.15 Å
   Si (0.250, 0.250, 0.752): 4 V at 2.54 Å, 5 Hf at 2.70–2.79 Å

b) Amm2, 47.1 Å³ per formula unit, relative energy 21.8 kcal/mol; a = 8.465 Å, b = 5.168 Å, c = 8.611 Å
   Hf (0.185, 0.000, 0.332): 7 Si at 2.93–3.00 Å, 5 V at 3.01 Å, 4 Hf at 3.09–3.13 Å
   Hf (0.311, 0.000, 0.668): 5 Si at 2.82–3.03 Å, 7 V at 2.97–3.04 Å, 4 Hf at 3.09–3.21 Å
   V (0.000, 0.000, 0.840): 6 Si at 2.48–2.56 Å, 6 Hf at 3.02 Å
   V (0.500, 0.236, 0.412): 4 V at 2.43–2.73 Å, 2 Si at 2.54 Å, 6 Hf at 2.97–3.01 Å
   V (0.500, 0.000, 0.168): 4 V at 2.43–2.59 Å, 2 Si at 2.53 Å, 6 Hf at 3.02–3.04 Å
   Si (0.261, 0.000, 0.992): 4 V at 2.53–2.56 Å, 6 Hf at 2.82–3.03 Å
   Si (0.000, 0.761, 0.591): 1 Si at 2.47 Å, 2 V at 2.48–2.54 Å, 6 Hf at 2.93–2.99 Å

* * *

## Polymorphs of HfW2

a) Fd-3m, 54.3 Å³ per formula unit, energy above the lowest 0.0 kcal/mol
   Hf: 12 W at 3.14 Å, 4 Hf at 3.28 Å
   W: 6 W at 2.68 Å, 6 Hf at 3.14 Å
b) Fmmm, 51.8 Å³ per formula unit, energy above the lowest 19.2 kcal/mol